Given.
+++
## Torsional profiles (calculated, gas phase, the rest relaxed at each angle, atoms numbered as in the SMILES, hydrogens last, from a machine-learned potential, ±0.4 kJ/mol)

### C=C[C@@H](O)Cl

| C1-C2-C3-O4 angle (degrees) | torsional energy (kJ/mol) |
| --- | --- |
| -150 | 5.4 |
| -120 | 2.8 |
| -90 | 7.4 |
| -60 | 14.4 |
| -30 | 9.4 |
| 0 | 0.4 |
| 30 | 2.7 |
| 60 | 10.1 |
| 90 | 6.6 |
| 120 | 2.7 |
| 150 | 7.5 |
| 180 | 11.9 |

### CC(=O)c1ccon1

| C1-C2-C4-C5 angle (degrees) | torsional energy (kJ/mol) |
| --- | --- |
| -150 | 4.7 |
| -120 | 17.0 |
| -90 | 27.4 |
| -60 | 27.0 |
| -30 | 23.0 |
| 0 | 21.3 |
| 30 | 23.0 |
| 60 | 27.0 |
| 90 | 27.4 |
| 120 | 17.0 |
| 150 | 4.7 |
| 180 | 0.0 |

* * *

Tautomers (calculated, gas phase, 298.15 K, ±2 kJ/mol)

tautomer A	tautomer B	ΔH (A to B) (kJ/mol)	ΔG (A to B) (kJ/mol)
N#CCNC(=O)NCF	N#CCNC(O)=NCF	58	58
N#CCNC(=O)NCF	N#CCN=C(O)NCF	62	62
NC(=O)CNC(=O)NCC(F)(F)F	NC(O)=CN=C(O)NCC(F)(F)F	147	147
NC(=O)CNC(=O)NCC(F)(F)F	N=C(O)CNC(O)=NCC(F)(F)F	121	123
NC(=O)CNC(=O)NCC(F)(F)F	NC(=O)CNC(O)=NCC(F)(F)F	68	70
NC(=O)CNC(=O)NCC(F)(F)F	NC(O)=CNC(=O)NCC(F)(F)F	87	88

* * *

Distorted molecules, computed positions (Å), displacements from the relaxed shape (Å), forces (eV/Å, ±0.009) and work on the way back, half of force times distance (eV). Atoms in the order of the SMILES, hydrogens last

# O=C(Cc1ccncc1)Cc1ccc(Cl)cc1

atom,x (Å),y (Å),z (Å),dx (Å),dy (Å),dz (Å),Fx (eV/Å),Fy (eV/Å),Fz (eV/Å),work (eV)
O1,-1.099,1.692,-2.723,-0.036,0.042,0.038,0.441,-0.048,-0.143,0.012
C2,-1.292,0.845,-1.881,0.020,0.012,0.022,-1.038,-0.078,-0.478,0.016
C3,-0.799,-0.580,-2.028,-0.022,0.008,-0.029,1.348,0.327,1.482,0.035
C4,0.627,-0.681,-1.391,0.017,-0.009,0.012,-2.311,0.842,-2.129,0.036
C5,0.893,-1.536,-0.395,-0.010,0.022,-0.021,1.726,-1.766,2.472,0.054
C6,2.208,-1.557,0.164,0.024,0.010,-0.004,-0.772,0.768,-1.090,0.003
N7,3.204,-0.754,-0.267,0.034,0.016,-0.020,-0.903,-0.836,0.678,0.029
C8,2.871,0.067,-1.256,-0.011,-0.001,-0.009,0.784,0.975,-0.776,0.001
C9,1.623,0.136,-1.867,-0.012,-0.020,-0.015,0.866,0.593,-0.018,0.011
C10,-2.141,1.165,-0.672,-0.005,-0.025,0.005,0.265,1.141,0.454,0.014
C11,-1.412,0.777,0.587,0.019,-0.019,-0.008,-0.707,-0.092,0.058,0.006
C12,-1.886,-0.287,1.344,-0.010,-0.016,-0.026,2.006,0.508,1.253,0.030
C13,-1.131,-0.671,2.501,0.038,0.012,0.006,-3.532,-1.921,-1.234,0.082
C14,-0.026,-0.028,2.840,-0.024,-0.011,0.001,3.082,2.087,0.550,0.048
Cl15,0.895,-0.537,4.227,-0.007,0.004,0.009,-0.083,-0.077,0.014,0.000
C16,0.485,1.084,2.116,0.030,0.023,0.025,-3.535,-1.538,-1.680,0.092
C17,-0.259,1.473,0.977,0.007,0.010,0.001,0.855,-0.386,1.123,-0.002
H18,-0.759,-0.843,-3.055,-0.016,0.003,0.002,0.071,-0.119,-0.928,0.002
H19,-1.444,-1.263,-1.496,-0.007,0.020,-0.016,-0.261,-0.172,0.127,0.002
H20,0.166,-2.223,0.039,0.021,-0.004,0.017,0.050,0.316,-0.254,0.002
H21,2.416,-2.219,0.976,-0.008,0.021,-0.005,0.242,-0.288,0.335,0.005
H22,3.686,0.739,-1.585,-0.006,0.035,-0.005,-0.584,-0.424,0.090,0.006
H23,1.435,0.851,-2.662,-0.028,-0.016,-0.013,0.054,-0.118,0.116,0.001
H24,-3.105,0.668,-0.705,-0.017,0.009,0.045,-0.041,-0.334,-0.219,0.006
H25,-2.358,2.255,-0.693,-0.023,-0.004,0.025,0.257,-0.645,-0.032,0.002
H26,-2.771,-0.816,1.085,0.012,-0.023,-0.008,-0.519,-0.289,-0.185,-0.001
H27,-1.505,-1.527,3.088,0.009,-0.015,-0.008,0.389,0.595,-0.254,0.002
H28,1.344,1.579,2.372,-0.024,0.014,-0.003,1.910,0.982,0.752,0.017
H29,0.096,2.311,0.392,0.001,0.019,0.011,-0.060,-0.005,-0.084,0.001
+++

Exercise.
Starting at the line with "NC(O)=CN=C(O)NCC(F)(F)F", write out the rest of the lines further up.

Solution.
NC(=O)CNC(=O)NCC(F)(F)F	NC(O)=CN=C(O)NCC(F)(F)F	147	147
NC(=O)CNC(=O)NCC(F)(F)F	N=C(O)CNC(O)=NCC(F)(F)F	121	123
NC(=O)CNC(=O)NCC(F)(F)F	NC(=O)CNC(O)=NCC(F)(F)F	68	70
NC(=O)CNC(=O)NCC(F)(F)F	NC(O)=CNC(=O)NCC(F)(F)F	87	88

* * *

Distorted molecules, computed positions (Å), displacements from the relaxed shape (Å), forces (eV/Å, ±0.009) and work on the way back, half of force times distance (eV). Atoms in the order of the SMILES, hydrogens last

# O=C(Cc1ccncc1)Cc1ccc(Cl)cc1

atom,x (Å),y (Å),z (Å),dx (Å),dy (Å),dz (Å),Fx (eV/Å),Fy (eV/Å),Fz (eV/Å),work (eV)
O1,-1.099,1.692,-2.723,-0.036,0.042,0.038,0.441,-0.048,-0.143,0.012
C2,-1.292,0.845,-1.881,0.020,0.012,0.022,-1.038,-0.078,-0.478,0.016
C3,-0.799,-0.580,-2.028,-0.022,0.008,-0.029,1.348,0.327,1.482,0.035
C4,0.627,-0.681,-1.391,0.017,-0.009,0.012,-2.311,0.842,-2.129,0.036
C5,0.893,-1.536,-0.395,-0.010,0.022,-0.021,1.726,-1.766,2.472,0.054
C6,2.208,-1.557,0.164,0.024,0.010,-0.004,-0.772,0.768,-1.090,0.003
N7,3.204,-0.754,-0.267,0.034,0.016,-0.020,-0.903,-0.836,0.678,0.029
C8,2.871,0.067,-1.256,-0.011,-0.001,-0.009,0.784,0.975,-0.776,0.001
C9,1.623,0.136,-1.867,-0.012,-0.020,-0.015,0.866,0.593,-0.018,0.011
C10,-2.141,1.165,-0.672,-0.005,-0.025,0.005,0.265,1.141,0.454,0.014
C11,-1.412,0.777,0.587,0.019,-0.019,-0.008,-0.707,-0.092,0.058,0.006
C12,-1.886,-0.287,1.344,-0.010,-0.016,-0.026,2.006,0.508,1.253,0.030
C13,-1.131,-0.671,2.501,0.038,0.012,0.006,-3.532,-1.921,-1.234,0.082
C14,-0.026,-0.028,2.840,-0.024,-0.011,0.001,3.082,2.087,0.550,0.048
Cl15,0.895,-0.537,4.227,-0.007,0.004,0.009,-0.083,-0.077,0.014,0.000
C16,0.485,1.084,2.116,0.030,0.023,0.025,-3.535,-1.538,-1.680,0.092
C17,-0.259,1.473,0.977,0.007,0.010,0.001,0.855,-0.386,1.123,-0.002
H18,-0.759,-0.843,-3.055,-0.016,0.003,0.002,0.071,-0.119,-0.928,0.002
H19,-1.444,-1.263,-1.496,-0.007,0.020,-0.016,-0.261,-0.172,0.127,0.002
H20,0.166,-2.223,0.039,0.021,-0.004,0.017,0.050,0.316,-0.254,0.002
H21,2.416,-2.219,0.976,-0.008,0.021,-0.005,0.242,-0.288,0.335,0.005
H22,3.686,0.739,-1.585,-0.006,0.035,-0.005,-0.584,-0.424,0.090,0.006
H23,1.435,0.851,-2.662,-0.028,-0.016,-0.013,0.054,-0.118,0.116,0.001
H24,-3.105,0.668,-0.705,-0.017,0.009,0.045,-0.041,-0.334,-0.219,0.006
H25,-2.358,2.255,-0.693,-0.023,-0.004,0.025,0.257,-0.645,-0.032,0.002
H26,-2.771,-0.816,1.085,0.012,-0.023,-0.008,-0.519,-0.289,-0.185,-0.001
H27,-1.505,-1.527,3.088,0.009,-0.015,-0.008,0.389,0.595,-0.254,0.002
H28,1.344,1.579,2.372,-0.024,0.014,-0.003,1.910,0.982,0.752,0.017
H29,0.096,2.311,0.392,0.001,0.019,0.011,-0.060,-0.005,-0.084,0.001

GrimmIchi Chap9: Before You Forget About Me by MadeOfSunshine on DeviantArt (original) (raw)

Before You Forget About Me Chapter 9: The Plan


Grimmjow roared with abrupt laughter. "That's your plan?" he asked Toshiro.
Hitsugaya's expression sunk before he swung it to Ichigo. "I hate this guy."
"Look, it's not the worst plan ever," Ichigo came in to mediate. "I just think we need to be more discrete, is all."
"No, I'm with Hitsugaya," Rukia added her input. "Gotta be direct! Isn't that right, Byakuya nii-san?"
Byakuya made a wounded sound before coming back with no reply.
Ulquiorra looked pissed--at the lack of order present--for the entire duration of the debate. They were wasting valuable time--in his eyes-- a commodity they had very little to spare.
And everyone was too sidetracked by their own whirring thoughts to be bothered with connecting.
I'm so aware of myself right now, Byakuya was thinking. How the heck does one end up this way trying to do a good deed?
This group lacks cohesion, Ulquiorra thought dismally. And leadership.
I wanna be leader, Hitsugaya was thinking petulantly.
If I swing this right, I can get Hitsugaya to be all heartbroken and go in for some love triangle drama! Rukia thought ecstatically.
Ichigo looked puzzled as he noted the enigmatic range of expressions before him. Then he spoke up at last. "Why don't we just split into teams and finish off whoever comes at us?"
"No!" Ulquiorra practically gasped. "Splitting up would mean chaos. We can't have that."
"Well, would you rather have them gang bang us?" Ichigo quipped back rudely.
Ulquiorra paused. "I would think you'd know that numbers on numbers would be the same whether disjointed or joined, in the bigger picture."
Ichigo shook his head, glancing at Grimmjow. "I'm pretty sure we'll break down the building if we try to fight them army to army."
"This is barely an army," Renji put in, turning heads because he'd been quiet for such a long time.
Byakuya looked at him and blinked a little. Then he looked at all the other faces and felt grossly outnumbered for some reason. He wished to get away from them. "I want to go ahead with Ichigo's plan."
"But…the chaos…" Ulquiorra moaned.
Byakuya glared at him. "Oh, I'm sorry. Did I screw you over?"


Rukia ran in fervent bounds. Hitsugaya was panting while trying to keep up with her.
"So, where are we headed again?"
"Somewhere. Say, Hitsugaya…bet that came as a surprise to you, didn't it?" Rukia slipped into the conversation in a way she must have believed was inconspicuous.
Hitsugaya frowned. "Um, if you're talking about Ulquiorra's joining us, then—"
"No, I meant Byakuya's undying love and infatuation with Renji Abarai."
"Oh, that," Hitsugaya said, cringing at the flashback. "Well, I'll bet it came as even more of a surprise to Renji Abarai. Which part of the building did Ichigo say we needed to cover?"
"Um, I dunno. But say, Hitsuagya. Doesn't it bother you just a little bit, under the surface? That they're together right now? Somewhere out there?"
Hitsugaya snorted. "Well, a little. I mean I'm not homophobic or anything, but, they could at least do it all at home, ya know."
"Where you wouldn't have to watch," Rukia whispered, as though it were something tragic.
Hitsugaya nodded for different reasons. "Exactly. Hey, isn't that an Arrancar?"
Rukia spared it a glance, and then gushed on in her excitement. "Don't change the topic!"


Now, more than ever, I want to be invisible, Byakuya dwelt on that wish dimly. He cast his eyes to Renji, forgetting to smile when Renji looked back. Stupid life lessons, teaching me things I didn't want to know.
Renji coughed to clear his throat. "So," he said pleasantly. "Are we proceeding to the bottom floor?"
Byakuya sighed. "I suppose that would be the obligatory thing to do, since it's our instruction. Which way is down, Renji?"
Renji continued to play the ignorant card to its full effect. "Um, just down…the stairs."
"Good. That's good." Byakuya slid his eyes away. "Say, remember when Ulquiorra joined this little escapade?"
"And then before that, we were all hanging around and…saying stuff…"
"And then, some of us did stuff…" Byakuya made a point of staring.
Renji tried to be the nice person he was and avoided the uncomfortable topic. "Yes."
"For the love of everything, just react already!"
"Now?" Renji asked in surprise, taken aback by the pressure. "I guess I—"
"You know what--it's obvious!" Byakuya stole in with his surmise, unused to listening. "You made it very clear by your aberrant silences and your avoidance of the issue."
"Well, actually, I was just waiting for a better time to tell you—"
"Should have known…my heart was too vulnerable to throw into this world," Byakuya stared nobly ahead of himself and uttered, "and now I'll never get it back."
"I wanted to say—"
"Let's just keep moving, shall we?" Byakuya choked on the words as he shifted into motion. "Wouldn't want to linger in these halls, where the ghost of my once beating heart now haunts us in its wasted death."
"You're pretty poetic today," Renji noted, unable to get a word in edgewise.
Byakuya nodded. "Poetry is how the lovesick man cries."
"You know I've been here the entire time, right?" Ulquiorra interjected, following along they started to move.
Byakuya sighed mournfully. "I know that."


Say something, Ichigo demanded of himself, stifled by the expectations. Say something!
Grimmjow maintained an even pace, his stride wide and graceful. Ichigo liked his panther state, whether he admitted it or not. He liked all sides of Grimmjow.
"Do you think if we split up, they'll automatically split up, too?" Grimmjow asked suddenly, in his seductive panther voice.
Ichigo blinked twice. "That hadn't occurred to me."
Grimmjow dropped his eye level. "I mean, you're the one they want."
Ichigo stopped running abruptly. Grimmjow slammed to a halt a second later, tossing a look back at him. "What's the matter?"
"Before we go a step further, tell me why you keep discussing that part."
"What part?"
"The part about me dying. Why does everything have to link back to that?"
"Because it happened! I don't want it to happen again."
"You're blaming yourself for something I did," Ichigo stressed the words. "I chased after you that day, Grimmjow. I took some random sword and was arrogant enough to land myself in Aizen's lair without any hope of getting out."
"And I took the only sword that would have gotten you out," Grimmjow inserted. The room was colored in splashes of fading daylight from the high arched windows. "Want me to go over it again?"
Ichigo stepped right up in front of Grimmjow, almost wishing he could physically fend his argument off. "No. I've heard it. Now all I want is for you to forget about it. And do this with me, in the present."
"It's true what I said, you know."
"What you said?"
"Before you died, I told you something. It was true. It's still true. In fact, I think the only reason I was able to tell you was because you were dying right afterwards."
Ichigo frowned on trying to digest the information. "What are you talking about?"
"It doesn't matter. Just, follow me." And Grimmjow broke into a run again.


"There they come," Gin said to Tosen, grinning fiendishly. "I wonder if it matters which one we kill first."
"Do you sense that?" Tosen asked suddenly, straining to listen. "I think…Aizen is in our presence."
Gin raised an eyebrow. "Oh? You don't think he came to finish off Ichigo himself, do you?"
"Somehow, based on the last conversation I had with him, I believe he's actually come to finish Grimmjow," Tosen corrected him. He touched his own sword. "I'm afraid that means we have Ichigo to deal with, since the Arrancar are so set on finishing all the Captains off first."
"It's a good idea, in theory. Then the Captains won't be able to access Grimmjow or Ichigo's death scenes."
"Hmph," Tosen acknowledged reluctantly. "I guess it's hard to believe, considering that Arrancar are so few on good ideas."


"That's one heck of an Arrancar," Renji noted, staring at it from a fair length away. He was tucked behind a collapsed pillar its bulbous body mass had probably knocked over when it was breaking and entering.
Ulquiorra crept up between Byakuya and Renji and joined their hiding spot. Byakuya stiffened unappreciatively at his presence."That's Zommari, number seven of the Espada. I could beat him, but you'd have to stay back from the battle."
Byakuya snorted as though it were arbitrary information. "Avoiding encounters suites me just fittingly. Abarai? Are you going to adhere to this decision?"
Renji nodded at the strange word choice. "Um, sure."
"Good. Then fair thee well, Arrancar," Byakuya told Ulquiorra, a liar's smile jumping to his lips. "May this all work out the way I hope."
Ulquiorra frowned at the ambiguous wording. Then he leapt from his cover and charged at Zommari.
Renji looked to Byakuya quietly. "Hey, um, about what we were saying earlier?"
"I'm aware of your insatiable hunger, Abarai. There is nothing I can do about that now."
"No, I mean uh, before that."
"Oh. What?" Byakuya asked as though sulking.
The battle of the century erupted beyond their hiding place. Ulquiorra's screams of battle infiltrated the air and clashed with the sound of swords and ceros.
"What would it mean to you if I admitted that I made you like me?" Renji asked him.
Byakuya frowned at that. "I don't see it as wholly possibly."
"No, really…think about it."
And he did.



Renji caught the mass load of papers before they toppled off his Captain's desk. Looked like a lot of work. And Byakuya wasn't back yet--probably still stuck in what he'd call 'one of Yamamato's tedious meeting arrangements.'. Couldn't hurt to start grading off some of the workload for him, right?
Renji settled down in his Captain's chair and set to work filling in all of the easier parts of the overabundance of paperwork. He kind of just wanted to free up Byakuya's time. In fact, that had become the only reason he did any work lately.
Byakuya spotted him on his way up the path back home, when he stole a glance in through the windows. What an overachiever, he had thought proudly, before going off to do something that would not disturb the process of his work getting done for him. Later that night he came back to find a sleeping Abarai with his arms on Byakuya's desk, being adorable. Byakuya didn't suspect anything, even though his little sister Rukia kept passing comments about it.
Events for the last few months had been similar. Byakuya had begun to feel a sense of warmth towards Renji Abarai—something unusual for him. Ever since Renji had made the list of his Lieutenant candidates without any prior experience. How suspect was that, anyway?


Byakuya returned to the present, becoming aware of the times Renji stood in his corner or at his back or at his side, and then looked up. "You even started reading the dictionary just to better converse with me," Byakuya noted, suddenly elevated. "How…considerate."
"That's what I've been saying," Renji said, taking a breath. "I just never thought it was working. You were always so cordial with me."
"I am cordial with even myself, Renji," Byakuya said, shimmying closer. "But now that I think about it—"
The raucous sound of Ulquiorra's body being slammed into the far walls broke their dialogue. Ulquiorra cried out suddenly. "Change of plans! I'm gonna need backup!"
"Bad timing," Byakuya said quietly to Renji. "We should probably help him."
"Or…" Renji suggested, "We could run away and avoid work?"
"I like the way you think, Abarai."
They took off to the baying cries of Ulquiorra's fury. "Do you have any idea how much effort this is, you ungrateful—are you seriously leaving me?" Ulquiorra's wings flapped to keep him suspended in the air. The outrage that enveloped him for their impertinence was more than sufficient to finish of Zommari.


"Can't believe we just beat that Arrancar in cold blood," Hitsugaya admitted.
"Never get in a fangirl's way!" Rukia told him. "Now tell me, and be honest, what do you really think Byakuya's feelings for you are?"
"I don't know. You should ask him."
"But if you had to guess?"
"Just ask him. Look, there he goes right now."
Rukia glanced in the direction he pointed. Sure as anything, there went her brother, racing off beside Renji. They were not even being subtle about abandoning the building.
"He's escaping," Hitsugaya said dryly, looking to Rukia. "He was from the Noble house, did you say?"
"Well, then there's only one pairing really left to fight for," Rukia put into perspective, staring out behind her into the looming passageway. "GrimmIchi."
"Grimm what?"